Once you give up your arms, America will inevitably end as a third world banana republic under the iron rule of some hispanic dictator. Why?
- Because there is absolutely no reason why it won't, as the people will be absolutely powerless to stop it.
The right to bear arms is the single MOST important right that you have, as you simply cannot defend any other rights without guns. If America keeps questioning the 2nd Amendment, it's all over. The police won't protect you, as they are all low IQ mutts who will be the ones taking your guns in the first place. The army won't protect you, as they are peasants with uniforms. No one can defend you from the state besides yourself, and for that you need guns.
You'll become Brazil, consider yourself warned.
No matter what it happens, YOU must grasp these guns and never let go.
Your politicians are awful people, you don't want them to have unchecked power over you.
Brazil also has a lot of money, massive tax influxes and very rich people.
More and more, your rich will become a caste of few individuals with access to the politicians, as government grows ever richer and business can only prosper if they make the state into a client. How do you make the state into a client? Through constant bribery of political entities.
America has a terrible history of throwing money at problems and failing miserably at solving anything. You'll spend your last penny trying to make hispanics into whites, and still won't work.
Thx, huebro. I'm glad you get it. We will do our best.
Leo Barnes
got some mixed messaging going on here
Jonathan Gomez
Protein shakes and peanut butter poop
Hudson Garcia
Brazilians really love tile floors. My cousin lives down in Salvador and every photo I've seen of her house the floors are always tile. You'd think with all that Amazon to deforest they'd have some nice wood floors at least.
Joshua Johnson
hey wait doesn't jair support guns?
Parker Richardson
>all these pics wtf i want to be like brazil now
Grayson Martin
Piss, shit, cunt smegma, body odor.... Anything I missed?
Blake Gomez
>cunt you mean cunny?
Isaac Martinez
Americans are too fat and way too apathetic about mostly everything that doesn't involve sports or mainstream television. The lazy subservient mongrel populace doesn't give a damn that our politicians are sucking us dry and that our country is currently being flooded with 3rd world racial trash.
America will be just another civilizaton that slowly decayed and rotted from the inside out. We have no future. The social revolutions of the 60s marked the beginning of our demise as a prosperous nation.
Jair Bolsonaro is an outlier retard whom we elected. He is an one-of-a-kind type of politician who is full of right-wing prejudices and due to his low IQ, he is incapable of questioning anything. Bolsonaro is completely uncapable of formulating an argument in favour of gun ownership, but he is in favour of it because he's gotta be the opposite of the Left, and the left wants gun control. That is it.
Bolsonaro can't allow guns by himself as that is a job of the legislative. He revoked the previous president's decrees that favoured gun control and that is it.
Don't count with 'America will have a Bolsonaro in 50 years and he'll fix everything', as Bolsonaro only became a reality because of a perfect storm that would NEVER happen in America, including: >ex-president who could easily beat Bolsonaro goes to jail >ex-president who could easily beat Bolsonaro failed to get a successor >ex-presidient's corrupt party in constant legal trouble because of all the corruption schemes they ran >population loses faith in the ex-president's corrupt party >Bolsonaro is an internet meme >Bolsonaro is stabbed and almost killed, thus not allowing his 90 IQ to ruin his chances of getting elected during debates >Bolsonaro represents a part of the population
Bolsonaro was the thunder that stroke the same place 10+ times. This would never happen in America. Brazilians don't vote with their skin like Americans do, as brazilians are already far too mongrelized to be able to distinct white from black.
Unrelated to the page above, numbers from a calculation:
'''
**Calculated bonds broken and formed (gas phase, 298.15 K, bond dissociation enthalpies in kcal/mol, ±0.5 kcal/mol)**

CC(C)COC(=O)NCCN + Cl -> NCCNC(=O)OCCl + CCC
Broken: C-C in CC(C)COC(=O)NCCN 87.8, Cl-H in Cl 103.0
Formed: C-Cl in NCCNC(=O)OCCl 81.0, C-H in CCC 98.4
ΔH = 190.8 - 179.4 = 11.4 kcal/mol

CCC1=CC1[Si](C)(C)C + O -> C[Si](C)(C)C1C=C1CO + C
Broken: C-C in CCC1=CC1[Si](C)(C)C 72.2, O-H in O 118.6
Formed: C-O in C[Si](C)(C)C1C=C1CO 75.0, C-H in C 104.7
ΔH = 190.8 - 179.7 = 11.1 kcal/mol
'''
-- end --
If a Bolsonaro ever wins in America, that is a sign that everything is already over.
>America will be crawling with horny filled out lolis who will take you raw for a cigarette >implying this is bad I for one welcome the multicultural future
ok and die at 40 years old from diseases lol retard
Luis Cook
lol your "country" is a glorified drug cartel. Don't lecture others on how they should conduct themselves when you have one of the highest murder rates in the world.
Austin Jenkins
>tries to mow the lawn >gets shot
Matthew Foster
Don't just take my word for it. Ask her yourself. I'll be touring around the south banging different thots until I can't anymore in December. No visa necessary
Men are savage beasts. Most would fuck a slimy hole in a sewer if it whistled at them or the mood was right. Yet you whores keep thinking you're special because the male attention you receive. You aren't special. You're just another slimy hole and easily replaced by the other slimy holes all over this planet. Males will pretend you're hot just to stick their dicks in your slimy hole. Males will tell you all manner of lies just to gain access to your slimy holes. Deep down, they all agree, however, that you are just another slimy hole. You are worthless. You are disposable. You are easily replaced and nobody, not even your so-called friends will ever love you. Why? ...because you're nothing more than a loud, obnoxious, easily replaced, slimy hole and your friends are all just as delusional as you.
Isaiah Moore
>no visa oh man
Elijah Edwards
Easton Collins
have you seen the slime holes in this thread tho?
Kevin Rogers
>tries to draw anime pics >gets burned alive
Michael Jenkins
Jews beta test all their crap here first. Everything USA, Canada and Europe is suffering now was prototyped here from mid-60's to late 90's.
Wyatt Cooper
why does spanish/arab and indio DNA create perfect braphogs?
he cant be that bad. who would you rather in power?
Adrian Peterson
I'm already going to die from one of my two congenital diseases in my 30s. Either my heart will give out, which has happened to 3 generations of males before me, with the oldest making it to 45, or my rare 100 percent fatal condition which will at some random time cause spontaneous total organ failure, with the oldest person to die of this at 40. I don't have a long lifespan. I've been rejected and catfished at such an astonishing rate, my blood boils when I see women outside wearing skimpy clothes as if to say >literally anyone can have me! come take a look at my body and its yours! not you though user. Next! So I'm not putting any more work into them. I accept that I was not meant to genetically continue, and I'm gonna get what I can sexually. And if you don't like that, eat shit.
Anthony Lewis
The collection expands
Luke Ward
Next comes a table of results. The text continues afterwards.
~~~
Geometry (calculated, isolated molecules, Å, at the energy minimum)

CC(C)(c1cccc(OC(=O)[C@@H]2CCC[C@H]3C[C@H]32)c1)c1cnc[nH]1, C20H24N2O2

Rotational constants (GHz): 0.393, 0.130, 0.112

48
CC(C)(c1cccc(OC(=O)[C@@H]2CCC[C@H]3C[C@H]32)c1)c1cnc[nH]1 C20H24N2O2
C -4.93 1.35 0.13
C -3.52 0.87 0.49
C -3.19 1.35 1.91
C -2.46 1.42 -0.47
C -2.72 2.44 -1.37
C -1.70 2.93 -2.20
C -0.42 2.41 -2.12
C -0.17 1.38 -1.22
O 1.10 0.83 -1.22
C 1.77 0.70 -0.04
O 1.34 1.09 1.01
C 3.07 -0.02 -0.27
C 2.77 -1.47 -0.67
C 4.06 -2.28 -0.73
C 4.66 -2.43 0.67
C 4.78 -1.11 1.40
C 5.47 0.06 0.76
C 3.97 0.08 0.95
C -1.17 0.88 -0.40
C -3.49 -0.63 0.45
C -3.40 -1.59 1.43
N -3.43 -2.86 0.87
C -3.53 -2.66 -0.42
N -3.57 -1.34 -0.73
H -5.65 0.89 0.81
H -5.02 2.43 0.23
H -5.21 1.07 -0.89
H -3.93 0.97 2.62
H -2.20 1.01 2.22
H -3.21 2.44 1.94
H -3.70 2.87 -1.45
H -1.91 3.72 -2.90
H 0.38 2.77 -2.75
H 3.54 0.47 -1.13
H 2.26 -1.48 -1.63
H 2.10 -1.92 0.07
H 3.87 -3.27 -1.15
H 4.77 -1.79 -1.40
H 5.63 -2.92 0.62
H 4.00 -3.08 1.25
H 4.91 -1.20 2.47
H 6.07 0.70 1.39
H 5.83 -0.07 -0.25
H 3.59 0.73 1.73
H -0.96 0.07 0.28
H -3.32 -1.45 2.49
H -3.57 -3.43 -1.17
H -3.58 -0.94 -1.65

CC(C)(c1ccccn1)[C@@H](C=O)NN, C10H15N3O

Rotational constants (GHz): 0.980, 0.561, 0.502

29
CC(C)(c1ccccn1)[C@@H](C=O)NN C10H15N3O
C 2.04 -1.02 -0.52
C 1.00 -0.19 0.25
C 1.49 -0.03 1.68
C -0.35 -0.89 0.17
C -1.08 -1.29 1.28
C -2.31 -1.90 1.09
C -2.78 -2.09 -0.20
C -1.99 -1.64 -1.25
N -0.80 -1.06 -1.08
C 0.86 1.22 -0.38
C 0.56 1.21 -1.87
O -0.32 1.88 -2.36
N -0.09 2.03 0.35
N 0.14 3.41 0.07
H 1.68 -1.28 -1.52
H 2.98 -0.48 -0.61
H 2.23 -1.95 0.01
H 2.48 0.45 1.68
H 1.60 -1.00 2.17
H 0.82 0.59 2.27
H -0.70 -1.13 2.28
H -2.90 -2.23 1.94
H -3.73 -2.55 -0.40
H -2.32 -1.75 -2.28
H 1.84 1.71 -0.28
H 1.23 0.62 -2.52
H -1.02 1.77 0.02
H -0.26 3.94 0.82
H -0.32 3.67 -0.80

CC(C)(c1ccoc1)[C@@H](Br)S(N)(=O)=O, C8H12BrNO3S

Rotational constants (GHz): 0.787, 0.366, 0.307

26
CC(C)(c1ccoc1)[C@@H](Br)S(N)(=O)=O C8H12BrNO3S
C 0.51 0.58 -1.82
C 0.14 -0.18 -0.55
C -0.62 -1.46 -0.95
C 1.38 -0.58 0.21
C 1.44 -1.41 1.38
C 2.75 -1.50 1.71
O 3.51 -0.79 0.85
C 2.66 -0.23 -0.06
C -0.72 0.66 0.43
Br 0.16 2.33 0.91
S -2.42 1.02 -0.10
N -3.05 2.02 1.00
O -3.13 -0.21 0.03
O -2.36 1.73 -1.33
H -0.39 0.87 -2.37
H 1.12 -0.06 -2.46
H 1.08 1.48 -1.60
H -0.98 -2.01 -0.08
H -1.47 -1.24 -1.59
H 0.07 -2.10 -1.50
H 0.62 -1.90 1.89
H 3.27 -2.01 2.50
H 3.12 0.37 -0.82
H -0.84 0.12 1.37
H -2.60 2.92 1.07
H -3.24 1.58 1.89

CC(C)(c1ccoc1C(F)F)[C@@](C=O)(CC(N)=O)OC(F)(F)F, C13H14F5NO4

Rotational constants (GHz): 0.357, 0.223, 0.184

37
CC(C)(c1ccoc1C(F)F)[C@@](C=O)(CC(N)=O)OC(F)(F)F C13H14F5NO4
C 1.41 -0.46 -1.51
C 0.17 -0.49 -0.61
C -1.04 -0.80 -1.50
C 0.39 -1.57 0.44
C 1.67 -2.08 0.84
C 1.44 -3.03 1.77
O 0.12 -3.17 1.99
C -0.51 -2.27 1.19
C -1.99 -2.29 1.31
F -2.35 -2.24 2.61
F -2.49 -3.46 0.82
C -0.04 0.89 0.10
C 1.16 1.16 1.01
O 2.02 1.97 0.76
C -0.40 2.07 -0.81
C 0.40 2.32 -2.08
N 1.60 2.92 -1.93
O -0.07 2.04 -3.17
O -1.16 0.62 0.99
C -1.69 1.60 1.75
F -0.75 2.40 2.28
F -2.35 1.03 2.74
F -2.54 2.38 1.08
H 2.30 -0.08 -1.01
H 1.24 0.14 -2.40
H 1.62 -1.48 -1.84
H -1.98 -0.70 -0.98
H -1.05 -0.12 -2.36
H -0.96 -1.82 -1.87
H 2.64 -1.78 0.47
H 2.09 -3.68 2.34
H -2.47 -1.47 0.79
H 1.19 0.55 1.92
H -1.42 1.92 -1.14
H -0.37 2.98 -0.21
H 2.16 3.05 -2.75
H 2.02 2.95 -1.02

* * *

**Calculated geometry of OB(O)[C@@H]1CC[C@H]1CCl, C5H10BClO2 (gas phase, Å, at the energy minimum)**

Rotational constants (GHz): 1.667, 1.072, 0.680

19
~~~
Back to the text.
>imagine having no male urges because you're so full of estrogen from all your onions products
>I have literally got high with a THICC bitch like this (of Iranian ancestry) >tfw she told me (we were both nude and so fucking high), "are you hungry?" Damn, stoned sex with voluptuous women is fucking heaven. I love my current woman... I just wish she gained 30lbs (as evidence from her mom's look... she is destined for THICCness). youtube.com/watch?v=VuOdosizz7Q Anyways bros, I appreciate y'all (I'm a dad, woman's man and responsible for many things... right now is my cathartic alone time as a drunken shitposter, listening to weird music in my truck [YES, I'M PHONEFAGGIN])
Christopher Gonzalez
>imagine not being able to control the urges
that means you weak
Justin Sullivan
ok now I KNOW you're crazy. Thanks for the clear-up. Don't trust your pets, because Obama put a tracking device inside them to monitor your dreams
Eli Morris
well i wouldnt spend my last years on hoes thats just a waste
Ryder Richardson
Tile is the only option in hot and humid climates. Water wrecks wood flooring.
Connor Clark
He's good. Being a dumbass makes everything better.
But we can't count with Bolsonaro. The man's a miracle.
Grayson Williams
>Hispanic dictator Spics are generally ruled by whites.